Operators seeking to optimise new openings strategies in a fiercely competitive market need a hyperlocal understanding of target consumers.
That was one of the messages from CGA’s commercial director Graeme Loudon at the Future of Finance seminar in mid-June. He said traditional site selection factors like local demographics, footfall, market mix and sales history remained crucial, but stressed that knowledge now needs to drill right down to postcode level if risk is going to be reduced in new openings.
Hyperlocal analysis is particularly important at a time when intense competition has led to saturation in some places, and to closures, CVAs and administrations from a host of high profile casual dining operators. This saturation is illustrated by CGA’s Outlet Index data showing how the ratio of people to restaurants across the top 10 urban areas outside London has tumbled—from one site per 2,600 people in 2005 to one per 1,890 now.
Competition has been further intensified by the rise of ‘third space’ concepts like street food and food halls, Loudon told Future of Finance. These have stolen share from restaurants, pubs and bars in some places, but in others they have had a ‘halo’ effect, inspiring fresh local interest in eating and drinking out, and prompting other operators to open nearby too. That has been the case in Altrincham, for example, where a food-orientated market hall has acted as an anchor site and created growth for the market as a whole.
Overlaying destinations like this with CGA’s consumer segmentation tools, which break down people by out-of-home eating and drinking habits as well as demographics, is a powerful way for operators to decide whether they are suitable for new openings. For instance, Altrincham over-indexes on CGA’s ‘Carefree Dolce Vitas’ segment—older, affluent and discerning consumers who eat and drink out regularly—which identifies it as a place with potential for premium bars and restaurants which the market hall has helped realise.
Consumer segmentation can help with ranging and pricing decisions too, since consumer segments vary widely in their levels of experimentation and sensitivity to price.
As Loudon told Future of Finance: “It’s so important now to invest in the right locations… but you need to consider the hyperlocal consumer and want they want.”
-- a data listing --
~~~
Calculated positions (Å), relaxed molecules. Atoms in the order of the SMILES, hydrogens last

C[S@@](=O)[C@@H](O)S

| atom | x (Å) | y (Å) | z (Å) |
| --- | --- | --- | --- |
| C1 | 0.97 | -0.15 | -1.46 |
| S2 | 0.71 | -0.81 | 0.18 |
| O3 | 1.54 | -0.01 | 1.12 |
| C4 | -1.03 | -0.21 | 0.41 |
| O5 | -1.59 | -0.91 | 1.47 |
| S6 | -1.03 | 1.58 | 0.61 |
| H7 | 0.82 | 0.93 | -1.44 |
| H8 | 0.30 | -0.64 | -2.16 |
| H9 | 2.00 | -0.38 | -1.72 |
| H10 | -1.59 | -0.47 | -0.49 |
| H11 | -1.30 | -0.50 | 2.29 |
| H12 | 0.19 | 1.57 | 1.20 |

CN(C)[C@@H]1N[C@H]1C(F)(F)F

| atom | x (Å) | y (Å) | z (Å) |
| --- | --- | --- | --- |
| C1 | 0.91 | -1.16 | -1.30 |
| N2 | 1.07 | -0.35 | -0.09 |
| C3 | 2.27 | 0.46 | -0.18 |
| C4 | -0.07 | 0.47 | 0.12 |
| N5 | -0.38 | 0.89 | 1.48 |
| C6 | -1.21 | -0.13 | 0.84 |
| C7 | -2.62 | 0.27 | 0.55 |
| F8 | -3.39 | 0.18 | 1.64 |
| F9 | -3.15 | -0.56 | -0.37 |
| F10 | -2.72 | 1.51 | 0.08 |
| H11 | 0.01 | -1.76 | -1.21 |
| H12 | 1.77 | -1.81 | -1.40 |
| H13 | 0.83 | -0.54 | -2.20 |
| H14 | 3.14 | -0.19 | -0.25 |
| H15 | 2.37 | 1.07 | 0.72 |
| H16 | 2.27 | 1.13 | -1.05 |
| H17 | -0.28 | 1.24 | -0.63 |
| H18 | 0.27 | 0.42 | 2.11 |
| H19 | -1.10 | -1.16 | 1.15 |

CC(C)CC(=S)OCB(O)O

| atom | x (Å) | y (Å) | z (Å) |
| --- | --- | --- | --- |
| C1 | -1.05 | -1.33 | -1.17 |
| C2 | -1.71 | -0.47 | -0.09 |
| C3 | -3.14 | -0.93 | 0.16 |
| C4 | -0.92 | -0.53 | 1.23 |
| C5 | 0.49 | -0.03 | 1.08 |
| S6 | 1.83 | -0.93 | 1.30 |
| O7 | 0.49 | 1.25 | 0.73 |
| C8 | 1.77 | 1.88 | 0.54 |
| B9 | 2.64 | 1.20 | -0.61 |
| O10 | 1.98 | 0.74 | -1.71 |
| O11 | 4.00 | 1.22 | -0.61 |
| H12 | -1.63 | -1.29 | -2.09 |
| H13 | -0.04 | -0.98 | -1.39 |
| H14 | -0.99 | -2.37 | -0.85 |
| H15 | -1.72 | 0.56 | -0.43 |
| H16 | -3.63 | -0.31 | 0.91 |
| H17 | -3.73 | -0.88 | -0.75 |
| H18 | -3.15 | -1.96 | 0.51 |
| H19 | -0.89 | -1.55 | 1.60 |
| H20 | -1.42 | 0.10 | 1.97 |
| H21 | 1.52 | 2.91 | 0.28 |
| H22 | 2.30 | 1.88 | 1.50 |
| H23 | 2.59 | 0.38 | -2.35 |
| H24 | 4.39 | 1.46 | 0.23 |

C=CCOC(=O)CC(F)F

| atom | x (Å) | y (Å) | z (Å) |
| --- | --- | --- | --- |
| C1 | 3.11 | -2.09 | 0.23 |
| C2 | 1.93 | -1.75 | 0.73 |
| C3 | 0.77 | -1.38 | -0.13 |
| O4 | 0.32 | -0.07 | 0.27 |
| C5 | -0.73 | 0.39 | -0.41 |
| O6 | -1.30 | -0.22 | -1.28 |
| C7 | -1.10 | 1.79 | 0.03 |
| C8 | -2.56 | 2.05 | -0.18 |
| F9 | -3.29 | 1.34 | 0.72 |
| F10 | -2.82 | 3.37 | 0.06 |
| H11 | 3.29 | -2.10 | -0.83 |
| H12 | 3.93 | -2.38 | 0.88 |
| H13 | 1.76 | -1.74 | 1.80 |
| H14 | -0.07 | -2.07 | -0.01 |
| H15 | 1.04 | -1.36 | -1.19 |
| H16 | -0.52 | 2.49 | -0.58 |
| H17 | -0.84 | 1.95 | 1.07 |
| H18 | -2.92 | 1.80 | -1.18 |

C[S@@](=O)CC(C=O)C=O

| atom | x (Å) | y (Å) | z (Å) |
| --- | --- | --- | --- |
| C1 | 1.58 | -1.72 | -0.22 |
| S2 | 0.63 | -1.05 | -1.58 |
| O3 | -0.67 | -1.77 | -1.58 |
| C4 | 0.28 | 0.59 | -0.88 |
| C5 | -0.73 | 0.51 | 0.26 |
| C6 | -0.12 | 0.63 | 1.63 |
| O7 | 1.07 | 0.71 | 1.82 |
| C8 | -1.84 | 1.53 | 0.07 |
| O9 | -2.20 | 2.30 | 0.92 |
| H10 | 0.96 | -1.76 | 0.67 |
| H11 | 2.47 | -1.11 | -0.05 |
| H12 | 1.86 | -2.73 | -0.52 |
| H13 | 1.21 | 1.04 | -0.55 |
| H14 | -0.12 | 1.15 | -1.72 |
| H15 | -1.24 | -0.47 | 0.18 |
| H16 | -0.83 | 0.63 | 2.47 |
| H17 | -2.31 | 1.51 | -0.93 |

C=C(C)/C=C/[C@@H]1C[C@H]1c1ccc(N)cc1

| atom | x (Å) | y (Å) | z (Å) |
| --- | --- | --- | --- |
| C1 | 3.39 | 1.64 | 3.88 |
| C2 | 2.47 | 0.76 | 3.47 |
| C3 | 1.70 | -0.08 | 4.44 |
| C4 | 2.20 | 0.60 | 2.04 |
| C5 | 1.30 | -0.24 | 1.51 |
| C6 | 0.99 | -0.37 | 0.07 |
~~~
(end of the data)
For more about how CGA’s consumer segmentation tools can help optimise openings, pricing, ranging strategies and much more, click here or email graeme.loudon@cga.co.uk.
Future of Finance was supported by Caterer.com, Coffer Corporate Leisure, Fourth, Freeths, Odgers Berndtson, RSM and Zonal.